Is This My Moses Moment?

Moses outside Sterling Mennonite Fellowship. Picture by Aaron Epp.

Moses outside Sterling Mennonite Fellowship. Picture by Aaron Epp.

It amazes me how the guidance of friends and family has influenced my life. Maybe it was just because I have such a biblical name, but for as long as I can remember I was always encouraged by the people around me to become a pastor. I’ve always loved the churches I was a part of, and I looked up to my pastors as teachers and role models. I loved studying the Bible and trying to figure out what faith was all about. In my heart I had the sense that God was calling me into church ministry. I just never thought it would happen the way it did.

After attending Sterling Mennonite Fellowship (Winnipeg, MB) for four years, the church found itself without a pastor. I remember speculating with friends about who might want to come serve our congregation. The church struck up a search committee, took applications and conducted interviews, but nothing materialized. One evening, I got a call from one of the committee members asking me if I wanted to consider the possibility of meeting with them. My first thought was “No Way!”

In the years I had been there, I was given many opportunities to lead groups, worship services, Bible studies, and to preach. I really appreciated what our previous pastor did to mentor and help me in doing these things, all things that I love. In some ways I saw this as helping me prepare for ministry, but I still thought “No.” I was only 25 and I was just finishing my undergraduate degree at Canadian Mennonite University. I didn’t feel ready and I really enjoyed my work in Communications at Mennonite Church Canada.

But for some reason I was intrigued. I wondered, “Is this how God calls people? Is this my Moses moment? Should I pretend I didn’t see the bush or should I go closer, treading carefully on what could be holy ground?”

I wasn’t quite used to this. In my Baptist tradition, my understanding was that pastors needed to work their way up the ladder. First they needed to finish their schooling, a Masters of Divinity being quite standard. Then they would probably need to put in their time as a youth pastor, earning enough equity to eventually be able to lead a congregation as a lead pastor. Could it be that my story would be backwards?  

I decided that I would meet with the search committee to see why they had given me that call. I felt that I would have had enough chances to back out since Mennonites like to take their time making decisions. We like to decide things together, never letting any one person or group of people decide something of this magnitude for the whole church. As a priesthood of all believers, we believe that each member of the body has a responsibility to take part in discernment. We all have equal access to God, and the best way for us to discern God’s will is to work together.

One meeting led to another. I found myself meeting with our church council and then the whole congregation. Then one Sunday, I was presented to the church as our next pastoral candidate leading to an eventual congregational vote. I spent a lot of time thinking, praying, talking with my family, other church leaders, and former teachers. I told them all that I was afraid because I was young and inexperienced. I remember one of my adopted grandparents telling me, “That’s wonderful, then preach like a 25-year-old!” I quickly learned that Sterling has a history of investing in young pastors. To my surprise, most people weren’t afraid that I was so young. And I quickly realized why.

In my weakness and inexperience, I have had no other choice but to trust in God to lead me through this new adventure. I spend countless hours asking God for help, begging Him to show me what to do and tell me what to say. In many ways I do feel like Moses: small and incapable. But the great thing about Moses was never Moses. What made Moses a great leader was that the God of all creation stood behind him, leading him, guiding him and telling him what to say. Like Moses, I can claim nothing for myself. Everything that has happened in me and at Sterling has been God’s doing. In asking me to become their pastor, Sterling wasn’t saying they trusted me; they were saying they trusted God.

As I look back, I can’t imagine saying no to the calling of God and my church to serve them as pastor. In one year alone, I have seen God work in so many ways. I have never grown as much and I have also never felt so sure that God is active and alive in our world. I hope, that as I continue school and gain more experience, that my attitude towards God would remain the same. It must be God working through all of us. For when we are weak, then we are strong (2 Corinthians 12:10).

Count the lines below that hold "formed".

Calculated bonds broken and formed (isolated molecules, 298.15 K, bond dissociation enthalpies in kJ/mol, ±2 kJ/mol)

N#CCC1C=CC1 + Cl -> N#CCCl + C1=CCC1: ΔH 67 kJ/mol
  broken: C-C in N#CCC1C=CC1 313, Cl-H in Cl 431
  formed: C-Cl in N#CCCl 297, C-H in C1=CCC1 380

CC1CCC1[Si](C)(C)C + C -> CCC1CCC1[Si](C)(C)C + [H][H]: ΔH 52 kJ/mol
  broken: C-H in CC1CCC1[Si](C)(C)C 419, C-H in C 438
  formed: C-C in CCC1CCC1[Si](C)(C)C 370, H-H in [H][H] 435

* * *

## Heats of reaction (computed, isolated molecules, 298.15 K, from a machine-learned potential, ±0.05 eV)

reaction: reaction enthalpy (eV) | ΔG (eV)
- NC(=O)c1nc(Cc2cccc3nc(F)cnc23)cs1 + nitric acid, O[N+](=O)[O-] = NC(=O)c1nc(Cc2c([N+](=O)[O-])ccc3nc(F)cnc23)cs1 + water, O: -1.198 | -1.098
- NC(=O)c1nc(Cc2cccc3nc(F)cnc23)cs1 + chlorine, ClCl = NC(=O)c1nc(Cc2c(Cl)ccc3nc(F)cnc23)cs1 + hydrogen chloride, Cl: -1.232 | -1.198

* * *

Calculated geometry (isolated molecules, Å, at the energy minimum)

**COC(=O)C(=O)C(=O)c1ccco1, C8H6O5**

19
COC(=O)C(=O)C(=O)c1ccco1 C8H6O5
O -0.375 -0.226 -1.753
C -0.328 -0.565 -0.599
H -2.188 -4.136 -0.456
C 1.372 2.049 -0.942
H 1.171 1.662 -1.924
C -0.768 -1.956 -0.151
O -2.088 -2.083 -0.155
H 2.581 3.916 -1.245
H 2.464 3.974 1.485
O -0.122 -0.040 1.679
O 1.368 2.245 1.290
C -2.557 -3.385 0.237
O 0.033 -2.810 0.116
C 0.179 0.305 0.554
H -2.210 -3.615 1.240
C 0.947 1.493 0.235
H -3.637 -3.323 0.203
C 2.098 3.217 -0.586
C 2.060 3.279 0.772

Rotational constants (GHz): 2.415, 0.409, 0.376

**O=[N+]([O-])[C@@H]1CN(Cc2ccccc2)CCO1, C11H14N2O3**

30
O=[N+]([O-])[C@@H]1CN(Cc2ccccc2)CCO1 C11H14N2O3
C -0.316 -1.448 -2.158
H 3.601 1.468 2.856
H 2.263 2.310 0.959
O 0.112 -2.962 -0.426
H -2.932 -0.801 -1.702
H -2.456 1.514 -1.162
C 0.915 -0.577 3.133
C -0.194 1.485 0.145
H 1.015 -0.706 -0.659
H -1.038 2.052 0.542
C 0.161 -0.098 2.070
N -0.747 0.421 -0.682
H 0.412 2.183 -0.455
H 0.538 -1.393 3.732
C -1.681 0.940 -1.669
C 0.638 0.950 1.282
C 1.881 1.504 1.572
H 0.834 0.333 -2.092
H -2.938 0.124 -3.220
H 0.431 -1.963 -2.757
H -1.173 1.604 -2.387
C -2.324 -0.220 -2.393
N -0.767 -2.528 -1.153
H -0.795 -0.544 1.832
H 2.740 -0.387 4.250
O -1.343 -1.079 -2.989
O -1.927 -2.888 -1.160
C 0.299 -0.308 -1.373
C 2.636 1.029 2.641
C 2.154 -0.013 3.423

Rotational constants (GHz): 1.009, 0.348, 0.293

**CN(C)/C=C/C(=O)OCC1CCC1, C10H17NO2**

30
CN(C)/C=C/C(=O)OCC1CCC1 C10H17NO2
C 2.201 2.348 1.041
H 0.049 2.120 1.353
C -0.695 0.141 -0.621
H 2.441 1.428 1.570
O -1.668 0.640 -0.097
C 2.154 3.665 1.846
H 0.479 -4.141 -0.636
H -1.906 -4.652 0.906
C 0.728 2.595 0.644
H 2.851 2.438 0.170
C -1.481 -2.137 -0.566
H -3.276 -3.727 0.270
H 0.986 2.724 -1.480
H 0.115 4.605 1.496
C 0.931 4.085 1.001
H -0.713 2.622 -0.954
C -0.498 -1.275 -0.906
H -2.356 -1.734 -0.069
H 0.425 -1.574 -1.376
N -1.517 -3.471 -0.807
C 0.301 2.274 -0.763
H -0.600 -5.131 -1.640
H -0.014 -3.577 -2.241
H 1.237 4.655 0.122
O 0.376 0.864 -1.023
H 3.031 4.308 1.825
C -2.395 -4.300 -0.008
H 1.871 3.485 2.882
H -2.711 -5.166 -0.587
C -0.346 -4.113 -1.355

Rotational constants (GHz): 2.159, 0.268, 0.262

**CC(C)(C)c1cccc(NS(=O)(=O)c2cccnc2)c1, C15H18N2O2S**

38
CC(C)(C)c1cccc(NS(=O)(=O)c2cccnc2)c1 C15H18N2O2S
H -2.741 1.362 1.808
C 0.342 -2.324 -1.442
C -0.467 3.009 0.637
H 2.284 -3.044 -0.767
N 0.715 4.365 2.215
H -1.141 0.212 3.111
H 0.246 -0.465 -2.583
H 1.201 -2.795 1.173
H 1.638 -3.868 -2.183
N -2.354 1.093 0.914
H 0.977 -4.224 -0.589
C -0.426 3.936 1.676
S -2.017 2.443 0.027
O -3.021 3.385 0.394
C -0.853 -0.319 2.212

3